== Data ==
+++
# Mixtures of solids and their lowest-energy products at 0 K (computed, from a machine-learned potential)

Cr2Se3 + 2 Sc -> 2 Cr + Sc2Se3   -144 ± 6 kcal/mol
HfSe2 + USe3: no products of lower energy found
HoI3 + Cr: no products of lower energy found
5 Pr2Te3 + 10 Y -> 10 PrTe + Y8Te3 + 2 YTe   -156 ± 30 kcal/mol

---

CrBr3 + In → CrInBr3
Formation energies (kcal/mol): CrBr3 -93; In 0; CrInBr3 -104.
ΔE = 1×(-104) − 1×(-93) − 1×(0) = -11 ± 2 kcal/mol

Ca3N2 + TmN: no products of lower energy found

3 PtI4 + 4 Ho → 3 Pt + 4 HoI3
Formation energies (kcal/mol): PtI4 -14.60; Ho 0.00; Pt 0.00; HoI3 -138.83.
ΔE = 3×(0.00) + 4×(-138.83) − 3×(-14.60) − 4×(0.00) ≈ -512 ± 9 kcal/mol

---

RbCl + Os: no products of lower energy found
2 EuCl2 + RbCl = RbEu2Cl5   −4 ± 1.3 kcal/mol
BaI2 + SnI4: no products of lower energy found
LaF3 + Mn: no products of lower energy found
2 SnO2 + Nd2O3 = Nd2Sn2O7   −32 ± 4 kcal/mol
BaO + Ca = Ba + CaO   −20 ± 1.4 kcal/mol
TmI3 + ThI4: no products of lower energy found
TbN + Pm: no products of lower energy found
3 OsBr4 + 4 Rh = 3 Os + 4 RhBr3   −149 ± 9 kcal/mol
Gd2Se3 + USe3: no products of lower energy found

---

TbBr3 + LiBr: no products of lower energy found

USe3 + Cr2Se3: no products of lower energy found
+++

== Task ==
Write out the line further up that has "(kcal/mol): CrBr3".

== Answer ==
Formation energies (kcal/mol): CrBr3 -93; In 0; CrInBr3 -104.